“I earn my living from coaching people how to fight….” Writes John Kavanagh in the opening of his book Win or Learn. He continues “…it may come as a surprise, therefore, to learn that until I was in my early twenties, I was terrified of fighting. I hated arguing, shouting, violence – all forms of conflict, basically. That’s not unusual, of course, but to be honest, I was a bit of a wimp – or, as some of the kids in school liked to tell me, a pussy.”
____________
## Relaxed crystal structures (calculated, ±0.03 eV/atom)

### NaTlO
Space group Pm (No. 6), 12 atoms in the conventional cell
Cell: a = 6.054 Å, b = 3.488 Å, c = 11.351 Å, β = 101.26 °
Na ×1 at 0.2389 0.5000 0.5952; neighbours 3 O at 2.27–2.31 Å
Na ×1 at 0.6241 0.5000 0.9007; neighbours 3 O at 2.28 Å
Na ×1 at 0.8362 0.0000 0.0982; neighbours 3 O at 2.32–2.41 Å
Na ×1 at 0.0882 0.0000 0.9019; neighbours 3 O at 2.25 Å
Tl ×1 at 0.8348 0.5000 0.3844; neighbours 3 O at 2.40–2.51 Å
Tl ×1 at 0.3497 0.5000 0.1049; neighbours 3 O at 2.27–2.41 Å
Tl ×1 at 0.3130 0.0000 0.3571; neighbours 3 O at 2.60–3.00 Å
Tl ×1 at 0.7216 0.0000 0.6371; neighbours 3 O at 2.25–2.44 Å
O ×1 at 0.9861 0.5000 0.0041; neighbours 5 Na at 2.25–2.32 Å, 1 Tl at 2.27 Å
O ×1 at 0.5446 0.5000 0.5009; neighbours 1 Na at 2.31 Å, 5 Tl at 2.40–2.60 Å
O ×1 at 0.4592 0.0000 0.9813; neighbours 4 Na at 2.25–2.41 Å, 2 Tl at 2.41 Å
O ×1 at 0.0036 0.0000 0.5341; neighbours 4 Tl at 2.25–3.00 Å, 2 Na at 2.27 Å
Volume 58.8 Å³ per formula unit, formation energy -0.977 eV/atom

### NaTmO2
Space group R-3m (No. 166), 12 atoms in the conventional cell
Cell: a = 3.351 Å, c = 16.422 Å
Na ×3 at 0.3333 0.6667 0.1667; neighbours 6 O at 2.50 Å
Tm ×3 at 0.6667 0.3333 0.3333; neighbours 6 O at 2.25 Å
O ×6 at 0.0000 0.0000 0.2631; neighbours 3 Tm at 2.25 Å, 3 Na at 2.50 Å
Volume 53.2 Å³ per formula unit, formation energy -3.144 eV/atom
Same arrangement of atoms: NaSmS2, AlTiN2, CaMnS2, CdMnO2

### NaTmO2
Space group I4_1/amd (No. 141), 16 atoms in the conventional cell, origin choice 2
Cell: a = 4.544 Å, c = 10.053 Å
Na ×4 at 0.5000 0.2500 0.1250; neighbours 6 O at 2.29–2.79 Å
Tm ×4 at 0.0000 0.7500 0.1250; neighbours 6 O at 2.24–2.29 Å
O ×8 at 0.0000 0.7500 0.3478; neighbours 3 Tm at 2.24–2.29 Å, 3 Na at 2.29–2.79 Å
Volume 51.9 Å³ per formula unit, formation energy -3.140 eV/atom
Same arrangement of atoms: AgYbS2, LiCrO2


# Crystal structures (calculated, ±0.03 eV/atom)

### Re3S4O9
Space group R-3 (No. 148), 96 atoms in the conventional cell
Cell: a = 14.687 Å, c = 9.642 Å
Re ×18 at 0.7114 0.2259 0.6871; neighbours 1 O at 1.68 Å, 4 S at 2.38 Å
S ×6 at 0.6667 0.3333 0.5519; neighbours 3 Re at 2.38 Å
S ×18 at 0.5283 0.1375 0.7400; neighbours 3 Re at 2.38 Å
O ×18 at 0.4091 0.4868 0.9169; neighbours 1 Re at 1.68 Å
O ×18 at 0.1000 0.3933 0.7436; neighbours 1 O at 1.21 Å
O ×18 at 0.2187 0.0788 0.0594; neighbours 1 O at 1.21 Å
Volume 300.2 Å³ per formula unit, formation energy -0.383 eV/atom

---

### SrRe3S4O11
Space group P-1 (No. 2), 38 atoms in the conventional cell
Cell: a = 8.000 Å, b = 8.565 Å, c = 11.724 Å, α = 99.35 °, β = 94.43 °, γ = 116.64 °
Sr ×2 at 0.1641 0.3328 0.9358; neighbours 10 O at 2.48–3.09 Å
Re ×2 at 0.8110 0.1724 0.6221; neighbours 1 O at 1.70 Å, 4 S at 2.37–2.39 Å
Re ×2 at 0.6405 0.9124 0.3428; neighbours 1 O at 1.69 Å, 4 S at 2.38 Å
Re ×2 at 0.5439 0.2628 0.4250; neighbours 1 O at 1.68 Å, 4 S at 2.37–2.39 Å
S ×2 at 0.7652 0.8850 0.5251; neighbours 3 Re at 2.38 Å
S ×2 at 0.4173 0.0010 0.2716; neighbours 3 Re at 2.37 Å
S ×2 at 0.6379 0.3363 0.6317; neighbours 3 Re at 2.37 Å
S ×2 at 0.8214 0.2246 0.4283; neighbours 3 Re at 2.38 Å
O ×2 at 0.0205 0.2957 0.7160; neighbours 1 Re at 1.70 Å, 1 Sr at 2.65 Å
O ×2 at 0.7355 0.8467 0.2329; neighbours 1 Re at 1.69 Å, 1 Sr at 2.70 Å
O ×2 at 0.5798 0.4472 0.3754; neighbours 1 Re at 1.68 Å
O ×2 at 0.9269 0.4477 0.9556; neighbours 1 O at 1.35 Å, 2 Sr at 2.50 Å
O ×2 at 0.4853 0.5010 0.0560; neighbours 1 O at 1.35 Å, 2 Sr at 2.48–2.50 Å
____________
The text goes on here.
Employing the motto ‘win or learn’, Kavanagh has become a guru to young men and women seeking to master the arts of combat. His gyms have become a magnet for talented fighters from all over the globe who want to learn from the man who coached fighters including Conor McGregor, Makwan Amirkhani, and Gunnar Nelson.
In this exclusive interview, I spoke to Coach Kavanagh to learn what it takes to win, and what we can all learn from his experiences training some of the world’s top fighters.
Q: How did martial arts come into your life?
[Coach John Kavanagh]: I’ve pretty-much done martial arts at one level or another my whole life. My Dad got me started when I was 4, and I was kickboxing and doing Karate till I was 17. I enjoyed it, but it wasn’t a passion – it was more of a habit. I drifted away for a while, and it wasn’t long after that when I got involved in quite a brutal street-fight where (stupidly) I was trying to take-on 5 guys that were beating someone up – I wasn’t very successful in trying to do anything physical, or defending myself – I got badly beat-up – but the guy they were initially beating-up got away.
This was a low point, but eventually I realised that I could either stay in my bedroom and be safe forever, or try and get my confidence back and learn some self-defense. I came across an old copy of UFC-1 on VHS – me and my friends watched on a Friday night, and Saturday morning we rocked-up for our normal kickboxing class where we’d run around, do some cardio and our kicks. That Saturday, I said to the guys, ‘OK, that’s all out the window… we’re going to headlock each other and roll around on the ground…’ – that was the early stages of it, and I very quickly became obsessed.
It was especially through watching Royce Gracie that I got into it. He was a skinny feeble-looking guy, very quiet, demure. He came across as being intelligent in interviews; and was not the muscle-bound, intimidating, guy that I’d always thought you had to be, if you wanted to be a fighter (that wasn’t me!). I was a shy, nerdy kid – I was more interested in maths, science and Spiderman comics- then I saw this guy who I could relate to, who was calmly, and easily, beating 4 guys on the same night. Not only that, he was beating the kind of guy that I had built-up in my head as being a typical fighter, a tough-guy. Someone like Ken Shamrock– back in the day- who had a fairly intimidating physique and character, Royce took out in under a minute. His fights were almost always without blood, he took a scientific approach – clinch, take someone down, take their back, apply a choke, the person taps out… they stand up, shake hands and walk away. In martial arts movies, it’s more common to see Jiu Jitsu style moves – with people doing strangles and arm-bars… back then, all your Jackie Chan and Jean-Claude van Damme movies had people kicking each-other in the head and punching each other in the face. I didn’t even like the idea of punching someone in the face.
Royce Gracie had this beautiful way of protecting himself, and his opponents – and I figured that if he could do it, I could to. And that’s where I began my love-affair with strangling half-naked men.
Q: How did you create a method for training the best fighters?
[Coach John Kavanagh]: I studied engineering at University, and because of that – I adopted a scientific process to my coaching; I had no background in high-level sports. I never did a sports science degree and had never done any coaching courses. I approached fighting, and each contest, as an experiment. I would develop hypotheses on what strategies and techniques were winning, I would set-up experiments (or go into fights)- try them out- run tests- look at the results and try to be as unemotional as possible.
Sometimes with fights, you can want a certain technique or strategy to win- I would even watch Royce Gracie and want to use his style to win, it was beautiful – but I couldn’t ignore the evidence, and as UFC and the sport of mixed martial arts (MMA) evolved, different elements started to take-over. People were learning how to avoid the groundwork, they were using Olympic Wrestling techniques and then kickboxing started making a resurgence with the early days of Chuck Liddell knocking people out. Then the whole strength, conditioning and martial arts athletics movement came with the likes of Matt Hughes, Georges St. Pierre, and Conor McGregor.
I tried to remain as emotionless as possible – remaining as much of a scientist as I could be, going with the evidence. I felt that although I didn’t have a coach on hand in Ireland, and even though the sport of MMA was very small, I had mountains of evidence I could study. I developed an approach that was based 80% around evidence from training with my fighters, and 20% on research elsewhere. My engineering training- learning to analyse statistics, study evidence… that was how I learned to coach the sport.
Q: How do you get fighters into the right mindset?
[Coach John Kavanagh]: If before a fight, a fighter said to me, ‘hey Coach! Can you warm me up in the locker room and give me some advice that means I can walk out in front of 18,000 people… perform, and deal with the emotions regardless of whether I win or lose?’ – the simple answer is no… there’s no Rocky speech, there’s no words of wisdom that I would have for you to go from no experience to one of the most traumatizing possible experiences…
You have to start preparing people early. Nobody goes from no-training to a UFC title fight – the job of a coach is to provide situations that can stress an athlete mentally and physically – enough to be uncomfortable – but not so much that they get injured. It’s like a weight-lifting programme; if you lift 1kg and do a few reps, it feels comfortable – but there’s not enough stress to cause any growth, so we have to get you to lift enough weight where it’s difficult, uncomfortable, maybe with a bit of pain – and then our muscles come back stronger.
With mental training it’s the same as physical. You’d start by doing one round in a cage, with big pads on… just taps… but enough so you feel and experience it. You’ll realise you can get through it, and then tomorrow – we’ll build it up more… and then again… and by the end of it, you’ll be surprised at the progress you’ll have made.
Next comes simulation data. The page continues afterwards.
~~~
Lowest-energy products of mixtures of solids, 0 K (computed)

Sb2Te3 + SnTe: no products of lower energy found

LiBr + CeBr3: no products of lower energy found

CaTe + UTe3: no products of lower energy found

2 GeS + Tc -> 2 Ge + TcS2
Formation energies (eV): GeS -0.61; Tc 0.00; Ge 0.00; TcS2 -2.07.
ΔE = 2×(0.00) + 1×(-2.07) − 2×(-0.61) − 1×(0.00) = -0.85 ± 0.17 eV

Ce2Te3 + Er2Te3: no products of lower energy found

4 PtTe + 2 Zr -> PtTe2 + ZrPt3 + ZrTe2
Formation energies (eV): PtTe -0.615; Zr 0.000; PtTe2 -1.181; ZrPt3 -4.232; ZrTe2 -3.079.
ΔE = 1×(-1.181) + 1×(-4.232) + 1×(-3.079) − 4×(-0.615) − 2×(0.000) ≈ -6.03 ± 0.4 eV

NbF5 + GaF3: no products of lower energy found

EuTe + RuTe2: no products of lower energy found


SnBr4 + PBr3: no products of lower energy found

3 Na2O + 2 Dy = 6 Na + Dy2O3
Formation energies (kcal/mol): Na2O -99; Dy 0; Na 0; Dy2O3 -447.
ΔE = 6×(0) + 1×(-447) − 3×(-99) − 2×(0) = -150 ± 5 kcal/mol

3 TlF + Tb = 3 Tl + TbF3
Formation energies (kcal/mol): TlF -78; Tb 0; Tl 0; TbF3 -406.
ΔE = 3×(0) + 1×(-406) − 3×(-78) − 1×(0) = -172 ± 3 kcal/mol

LiBr + LaBr3: no products of lower energy found

TcF4 + Hg: no products of lower energy found

GaBr3 + FeBr2: no products of lower energy found


BaS + Ca -> Ba + CaS
Formation energies (eV): BaS -4.91; Ca 0.00; Ba 0.00; CaS -4.93.
ΔE = 1×(0.00) + 1×(-4.93) − 1×(-4.91) − 1×(0.00) = -0.02 ± 0.1 eV

BaSe + In2Se3 -> BaIn2Se4
Formation energies (eV): BaSe -4.789; In2Se3 -3.296; BaIn2Se4 -8.733.
ΔE = 1×(-8.733) − 1×(-4.789) − 1×(-3.296) ≈ -0.65 ± 0.2 eV

ReCl4 + 2 Ni -> Re + 2 NiCl2
Formation energies (eV): ReCl4 -3.54; Ni 0.00; Re 0.00; NiCl2 -3.24.
ΔE = 1×(0.00) + 2×(-3.24) − 1×(-3.54) − 2×(0.00) = -2.94 ± 0.14 eV
~~~
If you want to grow, you need to go through something uncomfortable and come out the other end. If you want to grow, you have to go forward in progressive steps. It should always be a little bit uncomfortable because otherwise there’s no growth. And that’s the secret.
It’s like playing chess but while getting punched in the face.
We all like to stay stress-free – but a stress free life doesn’t exist. Look at nature. Every day, a squirrel is trembling every time it turns around a corner. So dealing with stress is a healthy thing. We’re actually designed to take quite a lot of stress, we can take a hell of a lot more stress than we believe we can. We should learn how to fight not flight. And fight doesn’t have to be a physical thing – it can be that you feel something’s going to be uncomfortable ‘okay well let’s avoid it’. No, go through with it but go through with it in a progressive manner, and go through with it in an intelligent manner and measure your results. Keep track of it, look for best practice – you’re going to come out the other end of that okay.
Q: What is the role of ego in martial arts?
[Coach John Kavanagh]: Martial artists tend to have their ego in check. I do find it funny sometimes when you see an incident in other sports, and two guys get chest-to-chest, nose-to-nose and start pushing and shoving. It’s usually because they know they’re not actually going to fight, so they put on a show – like peacocks. It’s really common in the animal kingdom, posing and squaring-up… Bears pose and posture to try and intimidate each other, and eventually one backs down and the other carries on; they know that they could die if they fight, or get hurt and not be able to hunt.
The article is interrupted here by a data listing:
# Crystal structures (computed, ±0.05 eV/atom)

### KHg3
Space group P6_3/mmc (No. 194), 8 atoms in the conventional cell
Cell: a = 6.986 Å, c = 5.286 Å
K ×2 at 0.6667 0.3333 0.2500
Hg ×6 at 0.3093 0.1547 0.7500
Volume 111.7 Å³ per formula unit, formation energy −0.189 eV/atom

---

### K7Hg31
Space group P-6m2 (No. 187), 38 atoms in the conventional cell
Cell: a = 10.553 Å, c = 10.218 Å
K ×1 at 0.0000 0.0000 0.5000
K ×1 at 0.3333 0.6667 0.5000
K ×3 at 0.1650 0.3301 0.0000
K ×2 at 0.6667 0.3333 0.3045
Hg ×6 at 0.3925 0.3368 0.5000
Hg ×6 at 0.1743 0.3486 0.3261
Hg ×6 at 0.8517 0.7034 0.2400
Hg ×6 at 0.4940 0.9881 0.1822
Hg ×2 at 0.0000 0.0000 0.1444
Hg ×2 at 0.3333 0.6667 0.1532
Hg ×3 at 0.7644 0.5288 0.0000
Volume 985.5 Å³ per formula unit, formation energy −0.173 eV/atom

---

### KHg6
Space group Pnma (No. 62), 28 atoms in the conventional cell
Cell: a = 13.308 Å, b = 5.120 Å, c = 10.458 Å
K ×4 at 0.3207 0.2500 0.1295
Hg ×4 at 0.0433 0.2500 0.1379
Hg ×4 at 0.0955 0.2500 0.8610
Hg ×4 at 0.1361 0.2500 0.3920
Hg ×4 at 0.3053 0.2500 0.7686
Hg ×4 at 0.3418 0.2500 0.4963
Hg ×4 at 0.5051 0.2500 0.8905
Volume 178.1 Å³ per formula unit, formation energy −0.152 eV/atom

---

### KHg2
Space group Imma (No. 74), 12 atoms in the conventional cell
Cell: a = 5.142 Å, b = 7.926 Å, c = 8.701 Å
K ×4 at 0.0000 0.7500 0.9503
Hg ×8 at 0.5000 0.4431 0.8366
Volume 88.7 Å³ per formula unit, formation energy −0.250 eV/atom

---

### KHg3
Space group Pm-3m (No. 221), 4 atoms in the conventional cell
Cell: a = 4.819 Å
K ×1 at 0.5000 0.5000 0.5000
Hg ×3 at 0.5000 0.0000 0.0000
Volume 111.9 Å³ per formula unit, formation energy −0.159 eV/atom

---

### K3Hg
Space group I4/mmm (No. 139), 8 atoms in the conventional cell
Cell: a = 5.852 Å, c = 10.922 Å
K ×4 at 0.5000 0.0000 0.7500
K ×2 at 0.5000 0.5000 0.0000
Hg ×2 at 0.0000 0.0000 0.0000
Volume 187.0 Å³ per formula unit, formation energy −0.018 eV/atom

---

### K2Hg7
Space group P-3m1 (No. 164), 9 atoms in the conventional cell
Cell: a = 6.658 Å, c = 6.355 Å
K ×2 at 0.3333 0.6667 0.8461
Hg ×6 at 0.1806 0.3613 0.3318
Hg ×1 at 0.0000 0.0000 0.0000
Volume 244.0 Å³ per formula unit, formation energy −0.209 eV/atom

---

### KHg
Space group P-1 (No. 2), 8 atoms in the conventional cell
Cell: a = 6.516 Å, b = 6.654 Å, c = 6.949 Å, α = 105.23 °, β = 102.30 °, γ = 93.18 °
K ×2 at 0.3311 0.2001 0.8526
K ×2 at 0.7520 0.3400 0.5273
Hg ×2 at 0.1153 0.6962 0.9548
Hg ×2 at 0.8014 0.8974 0.7068
Volume 70.5 Å³ per formula unit, formation energy −0.211 eV/atom
In MMA, you’re actually going to have a fight – so what’s the point in the physical intimidation at weigh-ins? Fighting is part of your routine – you’re at the gym most days, and regardless of how good you are at one element (say, wrestling) you’ll fight someone who is incredible at another (jiu jitsu) and feel like a beginner. That’s a very strong tool for keeping fighter’s ego’s in check; they continuously win and lose at the gym, so they’re not afraid of looking ‘weak’ in life. That’s perhaps why so many fighters have been open at dealing with anxiety, stress and the challenges of professional life.
Q: What is the role of martial arts in the community?
[Coach John Kavanagh]: Fighting is in our DNA; different sports have varying followings all over the world, but you can go to anyone and say ‘who do you think is the baddest man on the planet?’ and they’ll say… Mike Tyson, Mohammed Ali…. One of the only other examples in sport is being the world’s fastest sprinter – most people know it’s Usain Bolt – and like fighting, there’s a cultural value to this, if you go back far enough, it was useful to be able to run very, very fast and to fight.
Fighting crosses demographics. You can come to one of our gyms and find a barrister rolling with a security guard. If you go to the polo club, it’s usually a single demographic.
The martial arts offer great lessons for kids – you get great with practice… you get returns from focus and discipline… and there are no shortcuts. Advertisers push shortcuts at us all day, every day, but it’s hard to trick someone who’s done 10 years of boxing into thinking that you’re competent if you’ve never done it before.
This practice and commitment leads to respect. Athletes tend to respect their coaches and each other. We’re trusting each other with our safety when we train, there’s a chance of getting really badly hurt and so you have to be humble and respectful if you want people to continue training with you – if you’re not, you’ll be asked to leave the gym.
This is nothing to do with the 0.000001% who go on to be professional fighters – it’s about the 99.9% of people who train because they enjoy it, and connect with it – and who apply the lessons they’ve learned to deal with the setbacks, failures, victories, challenges and tests they’re going to get in work and life.